I was doing some shed hunting yesterday and found about 10 rubs within 30 yards of each other.....does this indicate whether you are close to a bedding area?
It may have been a rub line where a buck is marking an edge or corner of his territory.. I found some rubs near doe bedding areas though this past fall. Thats not uncommon.
The text is interrupted here by numbers from a calculation:
+++
Crystal structures (calculated, from a machine-learned potential, ±0.05 eV/atom)

### SmAgZnP2
Space group P3m1 (No. 156), 5 atoms in the conventional cell
Cell: a = 4.114 Å, c = 6.675 Å
Sm ×1 at 0.6667 0.3333 0.0129
Zn ×1 at 0.3333 0.6667 0.6235
Ag ×1 at 0.0000 0.0000 0.3666
P ×1 at 0.0000 0.0000 0.7554
P ×1 at 0.3333 0.6667 0.2416
Volume 97.9 Å³ per formula unit, formation energy -0.786 eV/atom
Same arrangement of atoms: PrAgZnP2, CeAgZnAs2

---

### Ag3SnP7
Space group P2_1/m (No. 11), 22 atoms in the conventional cell
Cell: a = 6.345 Å, b = 11.015 Å, c = 6.495 Å, β = 108.35 °
Ag ×2 at 0.9280 0.7500 0.6753
Ag ×4 at 0.3082 0.8946 0.6845
Sn ×2 at 0.3073 0.7500 0.0433
P ×4 at 0.8327 0.9202 0.1590
P ×4 at 0.7208 0.9103 0.8046
P ×4 at 0.1961 0.9091 0.2836
P ×2 at 0.7280 0.7500 0.2753
Volume 215.4 Å³ per formula unit, formation energy -0.058 eV/atom

---

### AgPb3
Space group P6_3/mmc (No. 194), 8 atoms in the conventional cell
Cell: a = 6.685 Å, c = 5.433 Å
Ag ×2 at 0.6667 0.3333 0.2500
Pb ×6 at 0.3420 0.1710 0.7500
Volume 105.1 Å³ per formula unit, formation energy 0.122 eV/atom
Same arrangement of atoms: Sr3Ho, Eu3Tl, CdIn3, YbGd3

---

### AgPb3
Space group I4/mmm (No. 139), 8 atoms in the conventional cell
Cell: a = 4.700 Å, c = 9.526 Å
Ag ×2 at 0.5000 0.5000 0.5000
Pb ×4 at 0.5000 0.0000 0.7500
Pb ×2 at 0.5000 0.5000 0.0000
Volume 105.2 Å³ per formula unit, formation energy 0.113 eV/atom
Same arrangement of atoms: YbDy3, MnIn3, MgPd3, Sr3Ca

* * *

Crystal structure (calculated, ±0.7 kcal/mol per atom)

### LiAgF2
Space group P2_1/m (No. 11), 8 atoms in the conventional cell
Cell: a = 3.912 Å, b = 3.156 Å, c = 7.403 Å, β = 90.17 °
Li ×2 at 0.7504 0.7500 0.5791; neighbours 5 F at 1.89–1.96 Å
Ag ×2 at 0.7484 0.7500 0.1586; neighbours 7 F at 2.40–2.59 Å
F ×2 at 0.7497 0.2500 0.4363; neighbours 4 Li at 1.90–1.96 Å, 2 Ag at 2.59 Å
F ×2 at 0.7517 0.7500 0.8349; neighbours 1 Li at 1.89 Å, 5 Ag at 2.40–2.51 Å
Volume 45.7 Å³ per formula unit, formation energy -194 kcal/mol
+++
We need a little more info on the location of the rubs. Alot of rubs in a small area just inside the woods edge(say about 30-50 yds. in or more) could indicate a staging area for a buck? I see this sometimes around here but they are usually just scattered around in no particular manner just as if the buck is wandering around wasting time until it gets dark enough to venture out into the open.
Like the other guys have said, we really need to know a lot more about "were" you found these rubs and what other types of evidence you found in there. I get pretty excited about a bedding area when I find multiple scattered rubs, beds, rubs that are both fresh and rubs from the years past.. sheds laying in the immediate proximity and finally the area seems like its a hard to get to off the beaten path type of area versus near a summer fall food source or doe bedding and feeding area. Those types of rubbing activity almost always dictated by rutting and often a big buck or several bucks are making those rubs far from their normal living quarters due to the rut.
(a table of results from elsewhere)
Crystal structures (computed, ±6 kJ/mol per atom)

### Li5VO3F2
Space group Cm (No. 8), 22 atoms in the conventional cell
Cell: a = 9.771 Å, b = 3.844 Å, c = 5.899 Å, β = 112.73 °
Li ×2 at 0.6784 0.0000 0.8500; neighbours 3 O at 1.96–2.01 Å, 1 F at 2.08 Å
Li ×2 at 0.6908 0.0000 0.3456; neighbours 3 F at 1.92–2.01 Å, 2 O at 1.95 Å
Li ×2 at 0.7803 0.5000 0.6821; neighbours 4 O at 1.91–2.45 Å, 1 F at 1.93 Å
Li ×2 at 0.8130 0.5000 0.1260; neighbours 2 O at 1.96–1.98 Å, 3 F at 1.97–1.99 Å
Li ×2 at 0.9643 0.0000 0.5384; neighbours 2 O at 1.84–1.88 Å, 1 F at 1.88 Å
V ×2 at 0.9958 0.0000 0.9935; neighbours 4 O at 1.90–1.98 Å, 2 F at 2.15–2.23 Å
O ×2 at 0.6339 0.5000 0.8217; neighbours 5 Li at 1.84–1.96 Å, 1 V at 1.98 Å
O ×2 at 0.4994 0.0000 0.0679; neighbours 3 Li at 1.95–2.45 Å, 2 V at 1.97 Å
O ×2 at 0.8276 0.0000 0.6912; neighbours 5 Li at 1.88–2.01 Å, 1 V at 1.90 Å
F ×2 at 0.6908 0.5000 0.3279; neighbours 4 Li at 1.92–1.99 Å, 1 V at 2.15 Å
F ×2 at 0.8465 0.0000 0.2005; neighbours 5 Li at 1.88–2.08 Å, 1 V at 2.23 Å
Volume 102.2 Å³ per formula unit, formation energy -2694 kJ/mol

### Gd3BiRu4O14
Space group R-3m (No. 166), 66 atoms in the conventional cell
Cell: a = 7.234 Å, c = 17.572 Å
Gd ×9 at 0.3333 0.1667 0.6667; neighbours 8 O at 2.20–2.47 Å
Bi ×3 at 0.6667 0.3333 0.8333; neighbours 8 O at 2.24–2.50 Å
Ru ×3 at 0.0000 0.0000 0.0000; neighbours 6 O at 2.00 Å
Ru ×9 at 0.6667 0.8333 0.8333; neighbours 6 O at 1.99 Å
O ×18 at 0.4730 0.9459 0.6115; neighbours 2 Ru at 1.99 Å, 2 Gd at 2.47 Å
O ×18 at 0.8625 0.7250 0.8059; neighbours 2 Ru at 1.99 Å, 1 Gd at 2.47 Å, 1 Bi at 2.50 Å
O ×6 at 0.6667 0.3333 0.7057; neighbours 3 Gd at 2.20 Å, 1 Bi at 2.24 Å
Volume 265.4 Å³ per formula unit, formation energy -4333 kJ/mol
Same arrangement of atoms: Y3BiSn4O14, Nd3HoZr4O14, La3YTi4O14, LaY3Ti4O14

### FeOF
Space group Pm (No. 6), 36 atoms in the conventional cell
Cell: a = 9.242 Å, b = 3.029 Å, c = 13.851 Å, β = 90.18 °
Fe ×1 at 0.0089 0.0000 0.0046; neighbours 5 O at 1.94–1.99 Å, 1 F at 2.13 Å
Fe ×1 at 0.4951 0.0000 0.0073; neighbours 4 O at 1.90–1.95 Å, 2 F at 2.10 Å
Fe ×1 at 0.2522 0.5000 0.1490; neighbours 3 O at 1.84–1.86 Å, 3 F at 2.13–2.21 Å
Fe ×1 at 0.7497 0.5000 0.1455; neighbours 3 O at 1.83–1.87 Å, 3 F at 2.19–2.21 Å
Fe ×1 at 0.0052 0.0000 0.3384; neighbours 1 O at 1.84 Å, 5 F at 1.97–1.99 Å
Fe ×1 at 0.4976 0.0000 0.3435; neighbours 3 O at 1.90–1.92 Å, 3 F at 2.03–2.07 Å
Fe ×1 at 0.7211 0.5000 0.4996; neighbours 3 O at 1.86–1.88 Å, 3 F at 2.13–2.16 Å
Fe ×1 at 0.2469 0.5000 0.4867; neighbours 3 O at 1.87–1.93 Å, 3 F at 2.07–2.09 Å
Fe ×1 at 0.9921 0.0000 0.6771; neighbours 2 O at 1.88 Å, 4 F at 1.95–2.10 Å
Fe ×1 at 0.5120 0.0000 0.6679; neighbours 3 O at 1.87–1.92 Å, 3 F at 2.06–2.11 Å
Fe ×1 at 0.2586 0.5000 0.8554; neighbours 3 O at 1.84–1.89 Å, 3 F at 2.15–2.18 Å
Fe ×1 at 0.7446 0.5000 0.8219; neighbours 3 O at 1.91–1.94 Å, 3 F at 2.01–2.05 Å
O ×1 at 0.4077 0.5000 0.0662; neighbours 3 Fe at 1.84–1.90 Å
O ×1 at 0.9060 0.5000 0.0645; neighbours 3 Fe at 1.83–1.97 Å
O ×1 at 0.1528 0.0000 0.1070; neighbours 3 Fe at 1.86–1.94 Å
O ×1 at 0.6522 0.0000 0.1005; neighbours 3 Fe at 1.87–1.94 Å
O ×1 at 0.4018 0.5000 0.4003; neighbours 3 Fe at 1.87–1.92 Å
O ×1 at 0.1441 0.0000 0.4337; neighbours 3 Fe at 1.84–1.93 Å
O ×1 at 0.6567 0.0000 0.4311; neighbours 3 Fe at 1.88–1.90 Å
O ×1 at 0.5909 0.5000 0.6014; neighbours 3 Fe at 1.86–1.92 Å
O ×1 at 0.9032 0.5000 0.7305; neighbours 3 Fe at 1.88–1.94 Å
O ×1 at 0.6472 0.0000 0.7689; neighbours 3 Fe at 1.87–1.91 Å
The rubs are by a fence that runs parallel to a highway....closest field is about 150 yards or more away...
Probably just your typical rub line marking territory borders/travel routes to that field. Also note from which direction the rubs are made.
I have read a few times that where a buck rubs can tell you the direction of his bedding, I just can't remember which direction it points. Someone help me out here.
The article is interrupted here by simulation data:
____________
Relaxed crystal structures (computed, ±0.03 eV/atom)

AlBi3O9
Space group P1 (No. 1), 13 atoms in the conventional cell
Cell: a = 3.967 Å, b = 4.201 Å, c = 10.216 Å, α = 86.78 °, β = 79.67 °, γ = 88.14 °
Al ×1 at 0.6232 0.7138 0.0116; neighbours 5 O at 1.79–2.14 Å
Bi ×1 at 0.2330 0.3904 0.8154; neighbours 7 O at 2.14–2.86 Å
Bi ×1 at 0.1296 0.2199 0.1783; neighbours 6 O at 2.17–2.90 Å
Bi ×1 at 0.4085 0.6246 0.4115; neighbours 6 O at 1.98–2.23 Å
O ×1 at 0.5640 0.1366 0.0210; neighbours 1 Al at 1.79 Å, 2 Bi at 2.17–2.81 Å
O ×1 at 0.9288 0.6141 0.3566; neighbours 3 Bi at 2.04–2.54 Å
O ×1 at 0.8042 0.0987 0.6614; neighbours 1 O at 1.20 Å, 2 Bi at 2.81–2.86 Å
O ×1 at 0.6851 0.6341 0.8359; neighbours 1 Al at 1.82 Å, 2 Bi at 2.14–2.35 Å
O ×1 at 0.4779 0.6053 0.1907; neighbours 1 Al at 1.85 Å, 3 Bi at 2.19–2.90 Å
O ×1 at 0.8255 0.0938 0.5429; neighbours 1 O at 1.20 Å
O ×1 at 0.0959 0.6335 0.0062; neighbours 2 Al at 1.89–2.14 Å, 2 Bi at 2.22–2.42 Å
O ×1 at 0.4116 0.1198 0.3598; neighbours 3 Bi at 2.12–2.34 Å
O ×1 at 0.3127 0.6154 0.6087; neighbours 2 Bi at 1.98–2.24 Å
Volume 167.2 Å³ per formula unit, formation energy -1.189 eV/atom

---

Al4Bi2O9
Space group Pbam (No. 55), 30 atoms in the conventional cell
Cell: a = 7.710 Å, b = 8.076 Å, c = 5.673 Å
Al ×4 at 0.6494 0.8389 0.0000; neighbours 4 O at 1.74–1.79 Å
Al ×4 at 0.5000 0.5000 0.7607; neighbours 6 O at 1.86–1.94 Å
Bi ×4 at 0.8295 0.6666 0.5000; neighbours 6 O at 2.12–2.90 Å
O ×4 at 0.8580 0.9304 0.5000; neighbours 2 Al at 1.92 Å, 2 Bi at 2.14–2.39 Å
O ×4 at 0.8636 0.9120 0.0000; neighbours 3 Al at 1.75–1.86 Å
O ×8 at 0.3715 0.2941 0.7501; neighbours 2 Al at 1.79–1.94 Å, 2 Bi at 2.12–2.90 Å
O ×2 at 0.5000 0.0000 0.0000; neighbours 2 Al at 1.74 Å
Volume 176.6 Å³ per formula unit, formation energy -2.737 eV/atom

* * *

Relaxed crystal structures (calculated, from a machine-learned potential, ±1.2 kcal/mol per atom)

CaSm8Se12
Space group Cc (No. 9), 84 atoms in the conventional cell
Cell: a = 12.413 Å, b = 12.418 Å, c = 14.544 Å, β = 115.25 °
Ca ×4 at 0.4791 0.5623 0.8335
Sm ×4 at 0.4386 0.3134 0.9999
Sm ×4 at 0.3112 0.9372 0.9989
Sm ×4 at 0.5833 0.8730 0.9170
Sm ×4 at 0.2477 0.1232 0.7498
Sm ×4 at 0.2719 0.8117 0.6677
Sm ×4 at 0.6037 0.1869 0.8331
Sm ×4 at 0.6476 0.9387 0.6669
Sm ×4 at 0.4171 0.3762 0.5834
Se ×4 at 0.4761 0.0720 0.9512
Se ×4 at 0.7619 0.9987 0.8823
Se ×4 at 0.2290 0.1775 0.9524
Se ×4 at 0.5356 0.7527 0.7143
Se ×4 at 0.4307 0.0004 0.7153
Se ×4 at 0.3670 0.7492 0.8831
Se ×4 at 0.8095 0.0746 0.6174
Se ×4 at 0.1410 0.9246 0.7843
Se ×4 at 0.0996 0.9995 0.5499
Se ×4 at 0.5586 0.1765 0.6176
Se ×4 at 0.3903 0.3196 0.7836
Se ×4 at 0.7006 0.7504 0.5484
Volume 506.9 Å³ per formula unit, formation energy -1086 kcal/mol

CaSi2
Space group P6/mmm (No. 191), 3 atoms in the conventional cell
Cell: a = 4.060 Å, c = 4.259 Å
Ca ×1 at 0.0000 0.0000 0.0000
Si ×2 at 0.3333 0.6667 0.5000
Volume 60.8 Å³ per formula unit, formation energy -17 kcal/mol
Same arrangement of atoms: NbB2, TiB2, YbSi2, CeGa2
____________
Are the rubs heading towards the field or away from it? If the rubs are heading towards the field you should still be able to find some more even though they may be a bit farther back(deeper in the woods). He could be making these rubs late in the evening or at night on his way from his bedding area to the field to feed. It sounds as though these were made sort of out in the open along a fence row beside a road??
The only time I really get excited about rubs is when there are several on a travel route in a thicker part of the woods. Around here the scattered rubs are just not reliable for patterning a buck. When you hit a line in a thicker part of timber you have usually found an area where the bucks will be cruising throughout shooting light. This is a rub I found a few weeks ago, the nicest looking rub that I have seen this year. There are 3 or 4 limbs on this tree that are tore up and the height is really good (I am 6'1"), but it tells me nothing. It is located less than 50 yards behind my landowners barn with no timber around.